Local communities making it Happen – Tusisimuke
Kitega community centre Tusisimuke (also know as Umoja) focuses on empowering and equipping the local church to address the needs in its community.
This year the Kitega Centre has partnered with six new churches. The churches have been envisioned and equipped to address several needs in the community.
We are excited to see the local community taking the lead in designing projects that are aimed at addressing the needs in the community.
All the communities participated in the Information gathering exercise that greatly helped them understand their communities.
“ We usually get people who come and collect information from us but no one comes to share the findings with us, Tusisimuke has been made it possible for us to carry out a local survey and share the results that are helpful to everyone in the community” Ronald K (Information Gathering team member)
In the community survey, the survey teams were able to collect information about number of households, demography, access to basic needs and social services, income levels of people in the community, main economic activity, number of people with disabilities, orphans and Vulnerable children etc
Using this information they managed to do some analysis and come up with the most pressing needs in the community.
At the community meeting, each community was able to listen to its local information gathering team presenting the findings and recommendations from the survey.
“The discussions and participation is exciting, the local community are truly experts of their situation, they know it all and we want to see more communities” … James Kalule – Kitega Centre
The Participatory Evaluation process has now led to what we will be excited about in the next few months, local communities implementing local initiatives for development.
What are some of these communities going to do:
The local church in Katungulu is going to steer construction of Latrines. In a community of 300 houses only 60 homes have latrines. This has led to hygiene related problems and now the local church through Tusisimuke wants to see that more latrines are constructed.
In Kintabuli: Many children are not able to attend school, the locals have come together to build a school that will help many school going children access education. In addition the local committee will start up a programme to support children with disabilities.
In Bugomba: Poverty is the highlight, and they are now going to bring Community Resource banking that will help them address poverty, and also modernise agriculture.
They are also going to provide Functional adult literacy to the adults in the community.
In Kimmi Island, Sanitation is outstanding. This Island has over 1000 people, however access to latrines is a problem. The only latrine on the Island is for a fee and not very few can afford latrine construction. So the local initiative will help them construct a new latrine that will be used by over 250 people.
They have also started Community Resource Banking and this will see them uplift themselves. Through the community Resource Banking, they will also support Widows and HIV/ AIDS victims
In addition the local Island community will begin supporting orphans and vulnerable children to access basic needs and education.
These are just some of the many initiatives that will be happening in the next months, we are excited to see all this.
This is how people lift themselves out of poverty. All they need is to be empowered to take action.

== Exercise ==
Copy the lines further on from the one with "**C/N=C(/CC(=O)OC)c1ccc(C#N)cc1, C12H12N2O2**" on.

== Given ==
=====
**Computed vibrations (isolated molecules, harmonic)**

**C/N=C(/CC(=O)OC)C(C)(C)C, C9H17NO2**

Harmonic vibrations (cm^-1): 23, 46, 66, 108, 153, 169, 169, 178, 211, 242, 266, 268, 303, 325, 331, 355, 393, 395, 408, 440, 588, 606, 627, 694, 765, 858, 910, 932, 953, 954, 965, 1028, 1047, 1055, 1074, 1111, 1125, 1176, 1186, 1214, 1231, 1233, 1244, 1259, 1304, 1378, 1401, 1402, 1428, 1442, 1456, 1479, 1483, 1492, 1497, 1499, 1501, 1508, 1511, 1519, 1527, 1535, 1706, 1791, 3034, 3037, 3039, 3043, 3065, 3077, 3100, 3106, 3108, 3118, 3126, 3128, 3129, 3147, 3150, 3158, 3180
Zero-point energy: 159.1 kcal/mol
Entropy at 298.15 K (vibrations below 60 cm^-1 counted as 60): 494.2 J/(mol K)
Rotational constants (GHz): 1.544, 0.567, 0.503

**C/N=C(\CC(=O)OC)C(C)(C)C, C9H17NO2**

Harmonic vibrations (cm^-1): 20, 48, 66, 102, 115, 154, 178, 186, 212, 227, 251, 284, 288, 310, 324, 344, 378, 390, 412, 477, 555, 605, 611, 718, 798, 858, 917, 940, 950, 959, 966, 1029, 1036, 1045, 1062, 1101, 1134, 1169, 1186, 1193, 1222, 1245, 1256, 1266, 1331, 1371, 1400, 1404, 1430, 1433, 1466, 1479, 1484, 1487, 1489, 1493, 1497, 1507, 1508, 1512, 1522, 1524, 1712, 1797, 3010, 3029, 3033, 3040, 3066, 3076, 3083, 3103, 3106, 3108, 3118, 3121, 3122, 3124, 3136, 3149, 3181
Zero-point energy: 158.7 kcal/mol
Entropy at 298.15 K (vibrations below 60 cm^-1 counted as 60): 498.4 J/(mol K)
Rotational constants (GHz): 1.590, 0.562, 0.500

**C/N=C(\CC(=O)OC)OC, C6H11NO3**

Harmonic vibrations (cm^-1): 1, 21, 63, 102, 145, 166, 187, 196, 229, 290, 295, 326, 382, 470, 567, 602, 664, 753, 855, 923, 941, 1040, 1069, 1102, 1115, 1162, 1186, 1186, 1194, 1217, 1226, 1244, 1334, 1388, 1439, 1459, 1479, 1482, 1490, 1497, 1502, 1508, 1509, 1526, 1744, 1804, 3012, 3058, 3068, 3076, 3081, 3131, 3136, 3137, 3152, 3171, 3184
Zero-point energy: 109.1 kcal/mol
Entropy at 298.15 K (vibrations below 60 cm^-1 counted as 60): 450.8 J/(mol K)
Rotational constants (GHz): 2.345, 0.760, 0.660

**C/N=C(/CC(=O)OC)[Si](C)(C)C, C8H17NO2Si**

Harmonic vibrations (cm^-1): 21, 47, 68, 87, 111, 129, 136, 150, 156, 168, 182, 190, 204, 220, 234, 245, 270, 300, 335, 384, 478, 507, 587, 630, 672, 688, 698, 706, 720, 775, 784, 868, 870, 874, 910, 924, 1032, 1058, 1108, 1119, 1181, 1186, 1209, 1228, 1248, 1286, 1288, 1296, 1369, 1437, 1449, 1456, 1463, 1465, 1469, 1474, 1480, 1483, 1491, 1497, 1508, 1509, 1663, 1782, 3026, 3028, 3029, 3031, 3050, 3066, 3102, 3102, 3105, 3111, 3112, 3113, 3127, 3129, 3131, 3148, 3182
Zero-point energy: 151.8 kcal/mol
Entropy at 298.15 K (vibrations below 60 cm^-1 counted as 60): 543.6 J/(mol K)
Rotational constants (GHz): 1.210, 0.510, 0.439

**C/N=C(\CC(=O)OC)[Si](C)(C)C, C8H17NO2Si**

Harmonic vibrations (cm^-1): 18, 39, 57, 85, 100, 120, 129, 143, 155, 172, 179, 186, 196, 201, 214, 253, 279, 299, 328, 409, 443, 532, 610, 638, 684, 699, 705, 710, 768, 770, 810, 867, 868, 875, 881, 938, 1000, 1044, 1083, 1106, 1148, 1185, 1201, 1221, 1276, 1283, 1285, 1291, 1324, 1425, 1455, 1461, 1462, 1469, 1471, 1475, 1481, 1484, 1496, 1500, 1507, 1521, 1652, 1787, 3021, 3024, 3027, 3032, 3066, 3086, 3093, 3105, 3110, 3114, 3115, 3118, 3129, 3136, 3150, 3150, 3181
Zero-point energy: 151.7 kcal/mol
Entropy at 298.15 K (vibrations below 60 cm^-1 counted as 60): 547.6 J/(mol K)
Rotational constants (GHz): 1.061, 0.583, 0.467

**C/N=C(/CC(=O)OC)c1ccc(C#N)cc1, C12H12N2O2**
=====

== Solution ==
**C/N=C(/CC(=O)OC)c1ccc(C#N)cc1, C12H12N2O2**